# Data
=====
Lowest-energy products of mixtures of solids, 0 K (computed)

2 SmI3 + Nd → NdI2 + 2 SmI2
Formation energies (kJ/mol): SmI3 -586.5; Nd 0.0; NdI2 -437.5; SmI2 -533.7.
ΔE = 1×(-437.5) + 2×(-533.7) − 2×(-586.5) − 1×(0.0) ≈ -332 ± 17 kJ/mol

6 CdO + 5 Sb2O3 → 4 Sb + 3 Cd2Sb2O7
Formation energies (kJ/mol): CdO -256.8; Sb2O3 -714.8; Sb 0.0; Cd2Sb2O7 -1739.9.
ΔE = 4×(0.0) + 3×(-1739.9) − 6×(-256.8) − 5×(-714.8) ≈ -105 ± 70 kJ/mol

4 MnSe + 3 Pu → 4 Mn + Pu3Se4
Formation energies (kJ/mol): MnSe -184.8; Pu 0.0; Mn 0.0; Pu3Se4 -1359.0.
ΔE = 4×(0.0) + 1×(-1359.0) − 4×(-184.8) − 3×(0.0) ≈ -620 ± 40 kJ/mol


2 SmI3 + Th = 2 SmI2 + ThI2   -2.66 ± 0.18 eV
3 MoS2 + 4 Nd = 3 Mo + 2 Nd2S3   -15.57 ± 0.4 eV
IrF3 + Sc = Ir + ScF3   -11.49 ± 0.1 eV
PbSe + Sr = Pb + SrSe   -3.75 ± 0.12 eV
GeTe + Zn = Ge + ZnTe   -1.08 ± 0.12 eV
Ce2Te3 + Lu2Te3: no products of lower energy found
CaBr2 + Ir: no products of lower energy found
Li2Se + Ca = 2 Li + CaSe   -0.27 ± 0.15 eV
IrO2 + CaO = CaIrO3   -0.20 ± 0.08 eV
15 HoCl3 + 4 Lu = 3 Ho5Cl11 + 4 LuCl3   -5.02 ± 0.8 eV
=====

# Task
Write out the material above again, unchanged.

# Answer
Lowest-energy products of mixtures of solids, 0 K (computed)

2 SmI3 + Nd → NdI2 + 2 SmI2
Formation energies (kJ/mol): SmI3 -586.5; Nd 0.0; NdI2 -437.5; SmI2 -533.7.
ΔE = 1×(-437.5) + 2×(-533.7) − 2×(-586.5) − 1×(0.0) ≈ -332 ± 17 kJ/mol

6 CdO + 5 Sb2O3 → 4 Sb + 3 Cd2Sb2O7
Formation energies (kJ/mol): CdO -256.8; Sb2O3 -714.8; Sb 0.0; Cd2Sb2O7 -1739.9.
ΔE = 4×(0.0) + 3×(-1739.9) − 6×(-256.8) − 5×(-714.8) ≈ -105 ± 70 kJ/mol

4 MnSe + 3 Pu → 4 Mn + Pu3Se4
Formation energies (kJ/mol): MnSe -184.8; Pu 0.0; Mn 0.0; Pu3Se4 -1359.0.
ΔE = 4×(0.0) + 1×(-1359.0) − 4×(-184.8) − 3×(0.0) ≈ -620 ± 40 kJ/mol


2 SmI3 + Th = 2 SmI2 + ThI2   -2.66 ± 0.18 eV
3 MoS2 + 4 Nd = 3 Mo + 2 Nd2S3   -15.57 ± 0.4 eV
IrF3 + Sc = Ir + ScF3   -11.49 ± 0.1 eV
PbSe + Sr = Pb + SrSe   -3.75 ± 0.12 eV
GeTe + Zn = Ge + ZnTe   -1.08 ± 0.12 eV
Ce2Te3 + Lu2Te3: no products of lower energy found
CaBr2 + Ir: no products of lower energy found
Li2Se + Ca = 2 Li + CaSe   -0.27 ± 0.15 eV
IrO2 + CaO = CaIrO3   -0.20 ± 0.08 eV
15 HoCl3 + 4 Lu = 3 Ho5Cl11 + 4 LuCl3   -5.02 ± 0.8 eV